INVESTITURE CEREMONY 2024-25 at Cambridge International School Co-Ed Jalandhar : An Essence of Leadership and Responsibility

Cambridge International School Co-Ed as an educational institute envisages empowering the young minds not only with knowledge but also wisdom and vision so as to create enlightened citizens of tomorrow.

Punjab, Trending, Cambridge International School Co-Ed Jalandhar, The Investiture Ceremony, Academic Session 2024-25, Council Members, Chairman Mr. Nitin Kohli, Vice Chairman Mr Deepak Bhatia, Vice President Mr. Parth Bhatia, Executive Director Mr. Dhruv Bhatia- True Scoop

Investiture ceremony is a significant feature and a tradition, eagerly awaited by all the students of the school. We at Cambridge International School Co-Ed Jalandhar tap the quality of leadership in the early years and try to bring out the best in each so that they too can be significant and meaningful leaders of tomorrow. Donning the mantle of responsibility, they pledge to dispense their duties to the best of their abilities.

Cambridge International School Co-Ed as an educational institute envisages empowering the young minds not only with knowledge but also wisdom and vision so as to create enlightened citizens of tomorrow. To ingrain the leadership qualities amongst the students, the school held the momentous occasion- The Investiture Ceremony for the Academic Session 2024-25 on 18th May 2024. The ceremony signified the reliance and confidence that the school consigned in the new office bearers.

With the blessings of Almighty, the ceremony marked the beginning with the traditional ceremony of Lamp Lighting as a deep obeisance to Mother Saraswati- The Goddess of Knowledge, followed by welcome of the august gathering. The ex-students of the school-Yashik Jain, Head Boy (2019-20) and Gajinder Nath Sharma, Head Boy (2018-19) lighted the ceremonial lamp along with all the dignitaries to bless the newly selected Student council. With the vigorous beats of the School Band and a marching tune playing, the New Council marched in procession. The atmosphere turned lively with a school song and a mesmerizing musical performance displaying the spark of believing in oneself.

Badges always hold a significant place in leader’s life reminding them of the powers and the position that they have been vested with. The Council Members to be instilled with the badge at the first were the Junior Head Boy Pryansh Sharma and Junior Head Girl Amaira Mahajan. Next were the Junior Sports Captains Vikrant Vaarma and Inayat Jain. Then came the Junior Literary Heads Saavi Pandey and Amaira Bindra followed by the Junior Cultural Heads Dhiren Gupta and Rubani Kaur and Junior Media Heads Kashvi Sandhu and Pragun Puri. Following the vision of the legendary Sh. Rabindra Nath Tagore, his famous verse-Where the Mind is without Fear was reiterated empowering our students to pace up with the global challenges.

The momentous day then dawned to bestow the responsibilities to the Senior Torch Bearers. The Council Members to be instilled with the badge at the first were the Senior Head Boy Pawanveer Singh and Senior Head Girl Mannat Syal . Following them were the Senior Vice Head Boy Daksh Jain and Senior Vice Head Girl Aanya Duggal. Next were the Senior Sports Captains Rutvik Singh Arora and Gurjot Singh. Then came the Senior Literary Heads Kavya Soni and Gauri Kaur followed by the Senior Cultural Heads Dhruhi Ratti and Aryansh Budhiraj; Senior Media Heads- Mishthi Jairath and Purvi Sharda.

The Proud parents of the Junior and Senior Head Boy and Head girl adorned the badges to the Junior and Senior Council along with the dignitaries. Hence, conforming their eminent role in every endeavor the school takes.

Unrelated to the text above, simulation data:
/*
## Heats of reaction, computed (gas phase, 298.15 K, ±0.7 kcal/mol)

reaction                                                                                   type                                             heat of reaction (kcal/mol)
CCc1cccnc1C(C)C + nitric acid (O[N+](=O)[O-]) = CCc1cc([N+](=O)[O-])cnc1C(C)C + water (O)  nitration of the aromatic ring with nitric acid  -29.7
CCc1cccnc1C(C)C + chlorine (ClCl) = CCc1cc(Cl)cnc1C(C)C + hydrogen chloride (Cl)           chlorination of the aromatic ring                -28.9
CCc1cccnc1C(C)C + chlorine (ClCl) = CCc1cccnc1C(C)CCl + hydrogen chloride (Cl)             chlorination of a saturated carbon               -30.0
CCc1cccnc1C(C)C + chlorine (ClCl) = CCc1c(Cl)ccnc1C(C)C + hydrogen chloride (Cl)           chlorination of the aromatic ring                -29.8
*/
(end of the data)

A school flag is a symbol of pride, respect, commitment and integrity towards the school and the society. The flag ceremony was solemnised by handing over the prestigious School Flag to the Head Boy and Sports Captains. The newly elected office bearers moved a step further through an Oath Ceremony making a promise to discharge their duties honestly. The parents of the Council Members were filled with pride at the sight of their children marching steadily towards being leaders of tomorrow. After the vote of thanks by the Head Boy and Head Girl, the ceremony came to a glorious end amidst a huge round of applause.

The Chairman Mr. Nitin Kohli, Vice Chairman Mr Deepak Bhatia, Vice President Mr. Parth Bhatia and Executive Director Mr. Dhruv Bhatia applauded all the students and encouraged them to be the role models and render their responsibilities sincerely as the nation builders of tomorrow.

Our honourable President Ms Pooja Bhatia congratulated the newly elected Student Council and advised them to put in honest efforts for every endeavour and become an inspiration for others. She emphasized the importance of leadership, responsibility, and integrity, urging the Council members to set a positive example for their peers and contribute to the school’s legacy of excellence.

The text is interrupted here by calculated results:
'''
**Bond strengths of CCCC(=O)c1cccc(NC(C)=O)c1, computed (isolated molecules, 298.15 K, from a machine-learned potential, ±0.6 kcal/mol)**

bond	radicals formed	bond dissociation enthalpy (kcal/mol)
C-H	CCCC(=O)c1cc[c]c(NC(C)=O)c1 + hydrogen atom ([H])	113.3
C-H	CCCC(=O)c1[c]c(NC(C)=O)ccc1 + hydrogen atom ([H])	112.9
C-H	CCCC(=O)c1c[c]cc(NC(C)=O)c1 + hydrogen atom ([H])	112.8
C-H	CCCC(=O)c1[c]ccc(NC(C)=O)c1 + hydrogen atom ([H])	112.6
C-N	CCCC(=O)c1c[c]ccc1 + CC([NH])=O	110.3
C-H	[CH2]CCC(=O)c1cccc(NC(C)=O)c1 + hydrogen atom ([H])	101.7
C-H	C[CH]CC(=O)c1cccc(NC(C)=O)c1 + hydrogen atom ([H])	98.7
C-C	CCC[C]=O + CC(=O)Nc1c[c]ccc1	98.4
C-H	[CH2]C(=O)Nc1cccc(C(=O)CCC)c1 + hydrogen atom ([H])	98.1
N-H	CCCC(=O)c1cccc([N]C(C)=O)c1 + hydrogen atom ([H])	97.1
C-H	CC[CH]C(=O)c1cccc(NC(C)=O)c1 + hydrogen atom ([H])	92.0
C-C	methyl radical ([CH3]) + [CH2]CC(=O)c1cccc(NC(C)=O)c1	89.6
C-C	CCCC(=O)c1cccc(N[C]=O)c1 + methyl radical ([CH3])	88.2
C-C	[CH2]CC + CC(=O)Nc1cccc([C]=O)c1	84.8
C-N	CCCC(=O)c1cccc([NH])c1 + acetyl radical (C[C]=O)	83.7
C-C	ethyl radical ([CH2]C) + [CH2]C(=O)c1cccc(NC(C)=O)c1	83.6


Molecules in contact, calculated (gas phase, best geometry found, against the relaxed molecules far apart, ±0.004 eV)

pair                                interaction energy (eV)
F/C=C/CS with O=c1cc[nH]c(=O)[nH]1  -0.311

22
F/C=C/CS and O=c1cc[nH]c(=O)[nH]1, interaction energy -0.311 eV
F -1.762 3.876 1.146
C -2.325 2.683 1.376
C -1.792 1.561 0.917
C -2.418 0.234 1.176
S -1.395 -0.665 2.403
H -3.236 2.756 1.954
H -0.872 1.601 0.347
H -2.432 -0.361 0.267
H -3.424 0.345 1.573
H -1.803 -1.899 2.084
O 3.247 -0.935 -3.313
C 2.627 -0.886 -2.272
C 3.188 -0.663 -0.950
C 2.373 -0.632 0.119
N 1.017 -0.802 0.008
C 0.384 -1.017 -1.193
O -0.819 -1.160 -1.290
N 1.236 -1.050 -2.271
H 4.252 -0.526 -0.861
H 2.734 -0.469 1.123
H 0.416 -0.787 0.826
H 0.802 -1.204 -3.169


**Isomers (calculated, gas phase, 298.15 K)**

C13H14N2O3 (±0.012 eV):

isomer	relative enthalpy (eV)
O=C(Cc1ccc([N+](=O)[O-])cc1)/N=C/C1CCC1	0.000
O=C(Cc1ccc([N+](=O)[O-])cc1)/N=C\C1CCC1	0.002

C8H10F2N2 (±0.02 eV):

isomer	relative enthalpy (eV)
CC(C)(c1cncnc1)C(F)F	0.131
CN(C)c1cnccc1C(F)F	0.759
FC(F)c1cc(C2CCC2)n[nH]1	1.347
C[C@H](CC(F)F)c1cccnn1	0.931
CC(C)c1nccc(C(F)F)n1	0.000
CN(C)c1cc(C(F)F)ccn1	0.380
CN(C)c1ncccc1C(F)F	0.498
C=C[C@H](N/C=C\CC#N)C(F)F	1.595

C13H20O (±0.01 eV):

isomer	relative enthalpy (eV)
C=C[C@H](C[C@@H](C=C)[C@H]1CO1)C1CCC1	0.007
C=C[C@@H](C[C@@H](C=C)C1CCC1)[C@@H]1CO1	0.017
C=C[C@H](C[C@@H](C=C)[C@@H]1CO1)C1CCC1	0.031
C=C[C@@H](C[C@@H](C=C)C1CCC1)[C@H]1CO1	0.000

C12H17OPS (±0.03 eV):

isomer	relative enthalpy (eV)
C=C[C@H](OC/C=C/c1cccs1)P(C)C	2.197
CP(C)CSC(=O)CCc1ccccc1	0.000

C9H12ClNO2 (±0.02 eV):

isomer	relative enthalpy (eV)
CC(C)(C)[C@]1(Cl)COc2cnoc21	2.784
Nc1ccc(COCOCCl)cc1	1.029
N[C@](O)(CCO)c1ccc(Cl)cc1	0.291
O[C@@H](CCCl)[C@H](O)c1ccncc1	0.609
NCC(O)(O)Cc1ccc(Cl)cc1	0.000
COc1ccc([C@](N)(O)CCl)cc1	0.576
NC[C@H](O)[C@H](O)c1ccc(Cl)cc1	0.456
CC(=O)NCC[C@H](Cl)c1ccco1	0.516
O[C@H](CCl)[C@H](O)Cc1ccncc1	0.540
COC(Cl)(Cc1ccncc1)OC	1.147
NCOCOCc1ccc(Cl)cc1	1.112
N[C@](O)(CO)Cc1ccc(Cl)cc1	0.208

C10H15Cl (±0.009 eV):

isomer	relative enthalpy (eV)
CC#C[C@@H]1CC[C@@H](CCl)CC1	0.000
CC#C[C@@H]1CC[C@H](CCl)CC1	0.069
'''

Our worthy Principal congratulated the Student Council and also advised the students to inculcate the values of punctuality, dedication, discipline and determination.

The Educational Officer, Vice Principal, Headmistress, Coordinators, House Heads, Sports Department and teachers congratulated the newly elected members of Student Council and encouraged them to fulfil their duties with honesty and commitment.

The event concluded with the National Anthem. The day moved towards the end where the parents were filled with applauds and words of appreciation for the uncountable efforts that were put by our students and the teachers.
